Chapter 541   - Final Arc Part XIII

Sei could feel his muscles that were all bunched up slowly relaxing and his heart and blood that had all but turned into ice thaw and returned to its normal functions. Though his body was still and unmoving the whole time, his eyes were fully glued on the descending pair until they did a perfect landing just a few feet from where he was standing.

Seeing Juu unhook the clasps of the parachute from Davi and himself, Sei finally took a step forward. As he increased his pace to the pair before him, his hands were already lifted from his sides and finally they curled around Davi as he hugged his wife as hard as he could.

Clutching her back and hair, Sei shuddered hard as he released all the tension he had constrained so tightly since the moment she heard Scarlet Hill was under attacked. His fingers shaking as he slid them into her hair and curved them over her skull.

That moment he saw damned man pointing a gun in Davi’s head and dragging her so carelessly and fiercely, only the devil knew how much control Sei had to exercise. And those moments until now scared Sei to his bones. He could never bear it something bad happens!!

"My god, Davi..." he ġrȯȧnėd into her hair. His expressionless face a while ago was now drained of color because of how close he had been from losing her. One mistake and his wife would have been...

Sei buried his face into Davi’s hair, uncaring that it was messy and there were bits of leaf and dirt in it. All he cared for was that she was alive and breathing. Pulling himself away from her, he quickly did a scan of her from head to toe, making sure that she was relatively unhurt – other than the head wound that she sported.


He dragged his mouth feverishly over her face.

"Are you ok, darling? You feel any pain or dizziness?" Sei gently queried Davi as he noticed she was still a little disoriented. However, he was glad that even through her confusion, she knew to hang onto him as she instinctively recognised him.

"Sei...?" Davi looked up at him and blinked a few times. "Yeah, I am fine... I think... Just a little headache." Davi winced as she gingerly touched the slight wound at the side of her head.

Thankfully it had already stopped bleeding. Sei could only breathe out a sigh of relief at her response and pulled her in close for another tight hug. "Thank god!" he murmured.

After a few seconds, he knew he had to release her. There are other pressing matters that needed to be attended to. Juu had safely gotten off the plane with Davi. Now for Zaki to get off too!

Just as Sei tilted his head to look up, expecting Zaki to come sailing down in another red and yellow parachute, what greeted his eyes was something totally unexpected. Further off from where they were, the helicopter had exploded in a firework of flames and scraps of metal.


Sei’s eyes widened. For a moment, fear crept through his heart again as he had thought Zaki did not make it. However,

"Zaki..." he uttered and to his relief, he spied the red and yellow of a parachute descending amidst the mess of fire and helicopter parts. He released the breath he was holding and let out a small smile.

"Damn," he cursed under his breath. Zaki managed to get rid of his ultimate nemesis. He would have to congratulate the man once he landed.

But as the parachute continued on its descend, Sei noticed something off about the way Zaki’s posture as he hung from his chute. His initial relief suddenly did not seem so firm anymore and his heart gave a little tremble as he felt a little tense as he kept his eyes on Zaki.

Pasted in at this point: calculated results
+++
## Relaxed crystal structures (calculated, machine-learned potential, ±0.05 eV/atom)

Ca3Ir4Sn13
Space group Pm-3n (No. 223), 40 atoms in the conventional cell
Cell: a = 9.676 Å
Ca ×6 at 0.5000 0.0000 0.7500
Sn ×2 at 0.5000 0.5000 0.5000
Sn ×24 at 0.6517 0.1971 0.5000
Ir ×8 at 0.7500 0.2500 0.7500
Volume 452.9 Å³ per formula unit, formation energy -0.479 eV/atom
Same arrangement of atoms: Ca3Rh4Sn13, Sr3Ir4Sn13, Sr3Rh4Pb13

KCa3
Space group I4/mmm (No. 139), 8 atoms in the conventional cell
Cell: a = 5.806 Å, c = 11.353 Å
K ×2 at 0.0000 0.0000 0.0000
Ca ×4 at 0.0000 0.5000 0.2500
Ca ×2 at 0.0000 0.0000 0.5000
Volume 191.3 Å³ per formula unit, formation energy 0.149 eV/atom
Same arrangement of atoms: AgIn3, PdAg3, MoRe3, In3Ga

K3Ca
Space group Fm-3m (No. 225), 16 atoms in the conventional cell
Cell: a = 9.939 Å
K ×8 at 0.7500 0.7500 0.2500
K ×4 at 0.0000 0.5000 0.5000
Ca ×4 at 0.0000 0.5000 0.0000
Volume 245.5 Å³ per formula unit, formation energy 0.135 eV/atom
Same arrangement of atoms: Au3Ge, LiYb3, Na3In

KCa3
Space group Pm-3m (No. 221), 4 atoms in the conventional cell
Cell: a = 5.753 Å
K ×1 at 0.0000 0.0000 0.0000
Ca ×3 at 0.0000 0.5000 0.5000
Volume 190.4 Å³ per formula unit, formation energy 0.155 eV/atom
Same arrangement of atoms: Sr3Sn, Sc3In, Na3Ga, MoPt3
+++
(end of the data)

When Zaki landed – or more like he literally crashed landed – everyone knew that there was something terribly wrong with him.

Zaki would execute nothing short of a perfect landing when coming down on a parachute. It was as simple and natural as breathing to him as he had done this so often that they could not keep track of the numbers. So this landing was definitely telling them there was something wrong!

As everyone rushed over to him, Sei naturally arrived first. What greeted his eyes had his blood run cold. Zaki was still breathing. But only bȧrėly. Even though Sei was no medical expert, he could tell that Zaki was dying due to all the blood loss and the extensive injuries that littered his body.

"Zaki!" Sei called out and Zaki forced his eyes to open and looked at him.

A small bitter smile curved on Zaki’s lips then a hoarse and weak voice came out of his lips. "I’m sorry Sei," he uttered and Sei frantically called out the medics.


After that fated night, Davi had eventually fallen into a coma due to the head injury she suffered from her fight against Three. Initially after her rescue she seemed fine due to all the adrenaline rushing through her system. Also, it extended after they found Zaki so heavily wounded, Davi had even attempted emergency first aid on him all the way until they arrived at the hospital. However, when the medical personnel took over, the overexertion and relief of the stress had taken away all the bolstering support which had allowed her to go on for that long. Davi collapsed in the emergency room right as Zaki was wheeled off.

The text is interrupted here by simulation data:
<<<
# Crystal structure (computed, machine-learned potential, ±0.05 eV per atom)

CoNiAl2
Space group P4/mmm (No. 123), 4 atoms in the conventional cell
Cell: a = 2.860 Å, c = 5.731 Å
Al ×2 at 0.0000 0.0000 0.7528
Co ×1 at 0.5000 0.5000 0.0000
Ni ×1 at 0.5000 0.5000 0.5000
Volume 46.9 Å³ per formula unit, formation energy -2.46 eV per formula unit

---

# Crystal structures (±0.03 eV/atom)

Co2AlO4
Space group Imma (No. 74), 28 atoms in the conventional cell
Cell: a = 5.678 Å, b = 5.724 Å, c = 8.057 Å
Al ×4; neighbours 6 O at 1.90 Å
Co ×4; neighbours 6 O at 1.92 Å
Co ×4; neighbours 4 O at 1.94 Å
O ×8; neighbours 2 Al at 1.90 Å, 2 Co at 1.92 Å
O ×8; neighbours 1 Al at 1.90 Å, 3 Co at 1.92–1.95 Å
Volume 65.5 Å³ per formula unit, formation energy -2.127 eV/atom

CoAlO3
Space group Cmcm (No. 63), 60 atoms in the conventional cell
Cell: a = 8.984 Å, b = 5.203 Å, c = 11.393 Å
Al ×8; neighbours 6 O at 1.93–2.02 Å
Al ×4; neighbours 6 O at 1.92–2.05 Å
Co ×8; neighbours 5 O at 1.76–1.96 Å, 2 Co at 2.54 Å
Co ×4; neighbours 5 O at 1.76–1.91 Å, 2 Co at 2.55 Å
O ×8; neighbours 3 Co at 1.76 Å
O ×4; neighbours 3 Co at 1.76–1.78 Å
O ×8; neighbours 1 Co at 1.91 Å, 3 Al at 1.93–2.05 Å
O ×16; neighbours 3 Al at 1.92–2.02 Å, 1 Co at 1.96 Å
Volume 44.4 Å³ per formula unit, formation energy -2.140 eV/atom

CoAl2O4
Space group P3m1 (No. 156), 42 atoms in the conventional cell
Cell: a = 5.706 Å, c = 14.010 Å
Al ×1; neighbours 4 O at 1.80 Å
Al ×3; neighbours 6 O at 1.89–1.95 Å
Al ×3; neighbours 6 O at 1.90 Å
Al ×1; neighbours 6 O at 1.90 Å
Al ×3; neighbours 6 O at 1.86–2.03 Å
Al ×1; neighbours 6 O at 1.89–1.91 Å
Co ×1; neighbours 4 O at 1.92–1.99 Å
Co ×1; neighbours 4 O at 1.94 Å
Co ×1; neighbours 6 O at 2.02–2.11 Å
Co ×1; neighbours 4 O at 1.95–1.99 Å
Co ×1; neighbours 4 O at 1.93–1.95 Å
Co ×1; neighbours 4 O at 1.96–1.98 Å
O ×3; neighbours 3 Al at 1.80–1.95 Å, 1 Co at 2.11 Å
O ×1; neighbours 3 Al at 1.89 Å, 1 Co at 1.99 Å
O ×3; neighbours 3 Al at 1.90 Å, 1 Co at 1.95 Å
O ×3; neighbours 3 Al at 1.90 Å, 1 Co at 1.95 Å
O ×1; neighbours 3 Al at 1.91 Å, 1 Co at 1.98 Å
O ×1; neighbours 3 Al at 1.90 Å, 1 Co at 1.99 Å
O ×3; neighbours 3 Al at 1.89 Å, 1 Co at 1.96 Å
O ×3; neighbours 3 Al at 1.90 Å, 1 Co at 1.95 Å
O ×1; neighbours 4 Al at 1.82–2.03 Å
O ×1; neighbours 3 Al at 1.91 Å, 1 Co at 1.94 Å
O ×3; neighbours 2 Al at 1.86 Å, 2 Co at 1.92–2.02 Å
O ×1; neighbours 3 Al at 1.91 Å, 1 Co at 1.93 Å
Volume 65.8 Å³ per formula unit, formation energy -2.881 eV/atom

CoAlO3
Space group P6_3cm (No. 185), 30 atoms in the conventional cell
Cell: a = 5.337 Å, c = 11.100 Å
Al ×4; neighbours 6 O at 1.95–2.01 Å
Al ×2; neighbours 7 O at 1.93–2.20 Å
Co ×6; neighbours 5 O at 1.80–1.92 Å
O ×4; neighbours 3 Co at 1.80 Å
O ×2; neighbours 3 Co at 1.82 Å, 1 Al at 2.20 Å
O ×6; neighbours 1 Co at 1.89 Å, 3 Al at 1.95–2.08 Å
O ×6; neighbours 1 Co at 1.92 Å, 3 Al at 1.93–2.01 Å
Volume 45.6 Å³ per formula unit, formation energy -2.101 eV/atom

CoAlO3
Space group I4mm (No. 107), 10 atoms in the conventional cell
Cell: a = 3.571 Å, c = 9.829 Å
Al ×2; neighbours 5 O at 1.73–1.88 Å
Co ×2; neighbours 5 O at 1.71–1.99 Å
O ×2; neighbours 1 Co at 1.71 Å, 1 Al at 1.73 Å
O ×4; neighbours 2 Al at 1.88 Å, 2 Co at 1.99 Å
Volume 62.7 Å³ per formula unit, formation energy -2.182 eV/atom
Same arrangement of atoms: MgTiO3

Co3Al4O12
Space group C2/m (No. 12), 76 atoms in the conventional cell
Cell: a = 9.780 Å, b = 5.647 Å, c = 13.765 Å, β = 90.28 °
Al ×2; neighbours 6 O at 1.89 Å
Al ×4; neighbours 6 O at 1.90 Å
>>>
The text goes on here.

As Sei and his men went back to the lab to check on the damages, they also met with more bad news.. Because of the massive fire that had destroyed everything and killed most of the important scientists who worked with Davi, the new scientist who had tried to continue the medication and treatment process had failed.
